Welcome to the Primary Phase
The primary phase at Bracken Hill caters for children from 3 to around 11 yrs of age. The broad curriculum is underpinned by an indepth knowledge of each individual child and how they learn and therefore develop. All children have access to a personalised, exciting, challenging and vibrant curriculum taught within a caring and relaxed atmosphere.
The curriculum is enhanced with the opportunity for children to take part in horse riding, forest schools, hydrotherapy, swimming etc. The Primary Years is a fun and exciting place to learn where we want all children feel safe and valued. Children are then well prepared for and supported in their transition to the secondary phase to make it as seamless as possible.
Bracken Hill’s Curriculum is taught across three pathways to meet the needs of all our learners and support progression though school. All pathways support the learners to become more resilient, confident and regulate their emotions. Some pupils require highly individualised timetables to allow them to make good progress and these are facilitated where required.
These pathways are detailed as follows:
Explorers – Our Explorers in the primary phase need learning to be either at the very early stages of learning or to learn in a play based style similar to the EYFS. The curriculum here has a strong focus on engagement, independence and improving communication, and all lessons have an element of these within them while also focusing on motivating activities that follow the pupils interests. Our Explorers frequently have personalised timetables which offer lots of opportunity for sensory regulation activities and regular 1:1 led learning. Pupils working in this pathways in KS1 and KS2 are also observed against the Engagement Model.
Adventurers – The curriculum for these pupils follow an adapted National Curriculum with a wealth of opportunities for practical hands on learning that relates to their own experiences. The Adventurers have opportunity for both play-based and more formal learning with small group work. Their interests and real life experiences are important to engage and motivate our pupils on the Adventurer pathway. Teaching approaches will always reflect the age and learning style of each pupil.
Pioneers –These pupils follow a formal curriculum derived from the National Curriculum, although it is accessed at a developmentally appropriate level and pace. Our Pioneers have a clear pathway through to recognised accreditation and qualifications later on in their school career. Although this pathway is formal, it includes plenty of opportunities for social, independence and life skills.

== Task ==
Give each line further on that contains "GHz".

== Data ==
/*
# Isomers of C5H12N2O2, computed (gas phase, 298.15 K, machine-learned potential, ±0.8 kJ/mol)

isomer	relative enthalpy (kJ/mol)
NCC[C@@](N)(O)[C@@H]1CO1	0
NCC[C@@](N)(O)[C@H]1CO1	1


Conformers (calculated, gas phase, atoms numbered as in the SMILES, hydrogens last, machine-learned potential, ±0.1 kcal/mol)

CC(=O)O[C@@H]1C(=O)N[C@@H]1C(C)C

conformer	shape	ΔE (kcal/mol)
1	C1-C2-O4-C5 177°; C2-O4-C5-C6 -154°; N8-C9-C10-C11 58°	0.00
2	C1-C2-O4-C5 176°; C2-O4-C5-C6 -153°; N8-C9-C10-C11 -180°	0.01
3	C1-C2-O4-C5 177°; C2-O4-C5-C6 -177°; N8-C9-C10-C11 -40°	0.92
4	C1-C2-O4-C5 176°; C2-O4-C5-C6 -156°; N8-C9-C10-C11 -174°	2.02

CC(=O)O[C@@H]1C(=O)N[C@@H]1C(F)F

conformer	shape	ΔE (kcal/mol)
1	C1-C2-O4-C5 -177°; C2-O4-C5-C6 -163°; N8-C9-C10-F11 -174°	0.00
2	C1-C2-O4-C5 179°; C2-O4-C5-C6 -165°; N8-C9-C10-F11 -174°	0.05
3	C1-C2-O4-C5 177°; C2-O4-C5-C6 170°; N8-C9-C10-F11 -53°	0.67
4	C1-C2-O4-C5 -175°; C2-O4-C5-C6 39°; N8-C9-C10-F11 80°	1.58

CC(=O)O[C@@H]1C(=O)N[C@H]1C1CC1

conformer	shape	ΔE (kcal/mol)
1	C1-C2-O4-C5 178°; C2-O4-C5-C6 171°; N8-C9-C10-C11 -38°	0.00
2	C1-C2-O4-C5 178°; C2-O4-C5-C6 177°; N8-C9-C10-C11 -93°	0.04
3	C1-C2-O4-C5 -175°; C2-O4-C5-C6 45°; N8-C9-C10-C11 -93°	0.60
4	C1-C2-O4-C5 -175°; C2-O4-C5-C6 44°; N8-C9-C10-C11 35°	0.90

CC(=O)O[C@@H]1C(=O)N[C@@H]1P(C)C

conformer	shape	ΔE (kcal/mol)
1	C1-C2-O4-C5 -176°; C2-O4-C5-C6 -172°; N8-C9-P10-C11 -33°	0.00
2	C1-C2-O4-C5 -179°; C2-O4-C5-C6 -173°; N8-C9-P10-C11 -33°	0.04
3	C1-C2-O4-C5 -178°; C2-O4-C5-C6 174°; N8-C9-P10-C11 52°	0.60
4	C1-C2-O4-C5 176°; C2-O4-C5-C6 -159°; N8-C9-P10-C11 -167°	2.15

CC(=O)O[C@@H]1NC(=O)[C@@H]1C(F)F

conformer	shape	ΔE (kcal/mol)
1	C1-C2-O4-C5 -179°; C2-O4-C5-N6 -70°; C7-C9-C10-F11 -172°	0.00
2	C1-C2-O4-C5 -180°; C2-O4-C5-N6 -68°; C7-C9-C10-F11 -48°	0.73
3	C1-C2-O4-C5 -176°; C2-O4-C5-N6 -161°; C7-C9-C10-F11 -165°	1.69

CC(=O)O[C@@H]1NC(=O)[C@H]1C(F)F

conformer	shape	ΔE (kcal/mol)
1	C1-C2-O4-C5 -179°; C2-O4-C5-N6 -70°; C7-C9-C10-F11 172°	0.00
2	C1-C2-O4-C5 -180°; C2-O4-C5-N6 -69°; C7-C9-C10-F11 -73°	1.95
3	C1-C2-O4-C5 176°; C2-O4-C5-N6 171°; C7-C9-C10-F11 -73°	2.16
4	C1-C2-O4-C5 179°; C2-O4-C5-N6 -170°; C7-C9-C10-F11 58°	3.02
5	C1-C2-O4-C5 178°; C2-O4-C5-N6 -176°; C7-C9-C10-F11 58°	3.03


## Geometry and vibrations (computed, gas phase, Å, at the energy minimum)

### COCC=C=C[SiH3], C5H10OSi

Harmonic vibrations (cm^-1): 48, 76, 96, 127, 162, 206, 236, 368, 442, 464, 549, 611, 641, 744, 783, 879, 937, 944, 958, 965, 977, 1068, 1111, 1151, 1185, 1213, 1230, 1310, 1376, 1419, 1477, 1496, 1500, 1519, 1999, 2249, 2251, 2268, 2999, 3013, 3065, 3103, 3131, 3143, 3164
Zero-point energy: 83.9 kcal/mol
Entropy at 298.15 K (vibrations below 60 cm^-1 counted as 60): 402.2 J/(mol K)
Rotational constants (GHz): 3.918, 0.995, 0.834

17
COCC=C=C[SiH3] C5H10OSi
C -2.30 -0.10 0.01
O -2.17 1.22 0.51
C -0.91 1.45 1.10
C 0.20 1.51 0.08
C 1.18 0.65 0.04
C 2.13 -0.26 0.01
Si 1.89 -1.81 -0.99
H -1.58 -0.30 -0.79
H -2.14 -0.83 0.82
H -3.31 -0.19 -0.37
H -0.68 0.68 1.84
H -1.00 2.41 1.61
H 0.15 2.30 -0.66
H 3.04 -0.08 0.57
H 1.99 -3.00 -0.12
H 0.56 -1.76 -1.62
H 2.94 -1.92 -2.03

### N#CN1C[C@H]1c1ccc(N)cc1, C9H9N3

Harmonic vibrations (cm^-1): 40, 76, 130, 170, 232, 261, 297, 340, 393, 416, 431, 502, 521, 593, 615, 641, 652, 704, 721, 758, 824, 825, 844, 858, 952, 968, 999, 1033, 1040, 1096, 1112, 1130, 1152, 1186, 1206, 1231, 1308, 1317, 1339, 1363, 1420, 1478, 1516, 1568, 1634, 1659, 1677, 2270, 3142, 3170, 3173, 3178, 3188, 3199, 3241, 3570, 3673
*/

== Answer ==
Rotational constants (GHz): 3.918, 0.995, 0.834